Repeat everything further down word for word.

____________
# Relaxed crystal structure (computed, machine-learned potential, ±3 kJ/mol per atom)

### Nb3Se5Br7
Space group P2_1/m (No. 11), 30 atoms in the conventional cell
Cell: a = 7.650 Å, b = 13.009 Å, c = 8.319 Å, β = 105.64 °
Nb ×4 at 0.0190 0.3928 0.0581
Nb ×2 at 0.3987 0.2500 0.4825
Se ×2 at 0.4224 0.2500 0.7594
Se ×4 at 0.2812 0.9713 0.1307
Se ×4 at 0.1947 0.4735 0.8582
Br ×4 at 0.1275 0.3858 0.4063
Br ×4 at 0.6135 0.3874 0.4583
Br ×2 at 0.2949 0.2500 0.1284
Br ×2 at 0.7997 0.2500 0.1384
Br ×2 at 0.9465 0.2500 0.8062
Volume 398.6 Å³ per formula unit, formation energy -1291 kJ/mol


Relaxed crystal structures (computed, ±5 kJ/mol per atom)

Y3VH3O8
Space group P2_1/m (No. 11), 30 atoms in the conventional cell
Cell: a = 5.515 Å, b = 10.250 Å, c = 5.892 Å, β = 105.29 °
Y ×2 at 0.2294 0.7500 0.2045; neighbours 8 O at 2.32–2.52 Å
Y ×4 at 0.3150 0.9604 0.6949; neighbours 7 O at 2.21–2.46 Å
V ×2 at 0.8123 0.7500 0.5390; neighbours 5 O at 1.70–1.94 Å
H ×4 at 0.1564 0.0443 0.0917; neighbours 1 O at 0.96 Å
H ×2 at 0.6097 0.7500 0.9141; neighbours 1 O at 0.97 Å
O ×4 at 0.9960 0.8753 0.4023; neighbours 1 V at 1.94 Å, 3 Y at 2.29–2.36 Å
O ×4 at 0.5405 0.8698 0.4610; neighbours 1 V at 1.90 Å, 3 Y at 2.21–2.32 Å
O ×4 at 0.2712 0.9792 0.0637; neighbours 1 H at 0.96 Å, 3 Y at 2.26–2.52 Å
O ×2 at 0.9305 0.7500 0.8354; neighbours 1 V at 1.70 Å, 1 Y at 2.36 Å
O ×2 at 0.4296 0.7500 0.8942; neighbours 1 H at 0.97 Å, 3 Y at 2.37–2.46 Å
Volume 160.6 Å³ per formula unit, formation energy -4219 kJ/mol

---

W2H2O7
Space group P1 (No. 1), 22 atoms in the conventional cell
Cell: a = 7.113 Å, b = 7.155 Å, c = 7.310 Å, α = 95.78 °, β = 112.51 °, γ = 116.69 °
H ×1 at 0.3637 0.7698 0.9392; neighbours 1 O at 0.97 Å
H ×1 at 0.2710 0.1266 0.2764; neighbours 1 O at 1.00 Å
H ×1 at 0.8012 0.4524 0.9667; neighbours 1 O at 0.97 Å
H ×1 at 0.6491 0.9666 0.5242; neighbours 1 O at 0.97 Å
W ×1 at 0.4404 0.3082 0.0326; neighbours 5 O at 1.74–2.38 Å
W ×1 at 0.9858 0.0141 0.4350; neighbours 6 O at 1.70–2.19 Å
W ×1 at 0.4765 0.5461 0.4678; neighbours 6 O at 1.70–2.14 Å
W ×1 at 0.0102 0.5346 0.5872; neighbours 6 O at 1.70–2.20 Å
O ×1 at 0.2300 0.5748 0.4316; neighbours 2 W at 1.78–2.20 Å
O ×1 at 0.3348 0.0661 0.0961; neighbours 1 W at 1.74 Å
O ×1 at 0.9244 0.2471 0.4642; neighbours 2 W at 1.87–1.92 Å
O ×1 at 0.6106 0.5840 0.7282; neighbours 1 W at 1.70 Å
O ×1 at 0.3360 0.7267 0.7974; neighbours 1 H at 0.97 Å, 1 W at 1.90 Å
O ×1 at 0.2656 0.2045 0.3944; neighbours 1 H at 1.00 Å, 2 W at 2.00–2.08 Å
O ×1 at 0.9394 0.4882 0.7824; neighbours 1 W at 1.70 Å
O ×1 at 0.8088 0.8723 0.1741; neighbours 1 W at 1.70 Å
O ×1 at 0.0599 0.8216 0.5300; neighbours 2 W at 1.79–2.04 Å
O ×1 at 0.3514 0.4744 0.1373; neighbours 2 W at 1.81–2.14 Å
O ×1 at 0.7484 0.4117 0.0692; neighbours 1 H at 0.97 Å, 1 W at 1.86 Å
O ×1 at 0.7019 0.8677 0.5015; neighbours 1 H at 0.97 Å, 2 W at 2.05–2.09 Å
O ×1 at 0.2551 0.2244 0.7605; neighbours 2 W at 1.76–2.19 Å
O ×1 at 0.6874 0.4694 0.4039; neighbours 3 W at 1.96–2.38 Å
Volume 144.9 Å³ per formula unit, formation energy -1853 kJ/mol

---

W2HO6
Space group Imm2 (No. 44), 18 atoms in the conventional cell
Cell: a = 5.463 Å, b = 7.430 Å, c = 5.510 Å
H ×2 at 0.5000 0.5000 0.4962
W ×4 at 0.0000 0.2516 0.4643; neighbours 6 O at 1.76–2.14 Å
O ×8 at 0.7475 0.2427 0.7602; neighbours 2 W at 1.76–2.14 Å
O ×2 at 0.0000 0.0000 0.5147; neighbours 2 W at 1.89 Å
O ×2 at 0.5000 0.0000 0.0426; neighbours 2 W at 1.90 Å
Volume 111.8 Å³ per formula unit, formation energy -1455 kJ/mol

---
____________

# Relaxed crystal structure (computed, machine-learned potential, ±3 kJ/mol per atom)

### Nb3Se5Br7
Space group P2_1/m (No. 11), 30 atoms in the conventional cell
Cell: a = 7.650 Å, b = 13.009 Å, c = 8.319 Å, β = 105.64 °
Nb ×4 at 0.0190 0.3928 0.0581
Nb ×2 at 0.3987 0.2500 0.4825
Se ×2 at 0.4224 0.2500 0.7594
Se ×4 at 0.2812 0.9713 0.1307
Se ×4 at 0.1947 0.4735 0.8582
Br ×4 at 0.1275 0.3858 0.4063
Br ×4 at 0.6135 0.3874 0.4583
Br ×2 at 0.2949 0.2500 0.1284
Br ×2 at 0.7997 0.2500 0.1384
Br ×2 at 0.9465 0.2500 0.8062
Volume 398.6 Å³ per formula unit, formation energy -1291 kJ/mol


Relaxed crystal structures (computed, ±5 kJ/mol per atom)

Y3VH3O8
Space group P2_1/m (No. 11), 30 atoms in the conventional cell
Cell: a = 5.515 Å, b = 10.250 Å, c = 5.892 Å, β = 105.29 °
Y ×2 at 0.2294 0.7500 0.2045; neighbours 8 O at 2.32–2.52 Å
Y ×4 at 0.3150 0.9604 0.6949; neighbours 7 O at 2.21–2.46 Å
V ×2 at 0.8123 0.7500 0.5390; neighbours 5 O at 1.70–1.94 Å
H ×4 at 0.1564 0.0443 0.0917; neighbours 1 O at 0.96 Å
H ×2 at 0.6097 0.7500 0.9141; neighbours 1 O at 0.97 Å
O ×4 at 0.9960 0.8753 0.4023; neighbours 1 V at 1.94 Å, 3 Y at 2.29–2.36 Å
O ×4 at 0.5405 0.8698 0.4610; neighbours 1 V at 1.90 Å, 3 Y at 2.21–2.32 Å
O ×4 at 0.2712 0.9792 0.0637; neighbours 1 H at 0.96 Å, 3 Y at 2.26–2.52 Å
O ×2 at 0.9305 0.7500 0.8354; neighbours 1 V at 1.70 Å, 1 Y at 2.36 Å
O ×2 at 0.4296 0.7500 0.8942; neighbours 1 H at 0.97 Å, 3 Y at 2.37–2.46 Å
Volume 160.6 Å³ per formula unit, formation energy -4219 kJ/mol

---

W2H2O7
Space group P1 (No. 1), 22 atoms in the conventional cell
Cell: a = 7.113 Å, b = 7.155 Å, c = 7.310 Å, α = 95.78 °, β = 112.51 °, γ = 116.69 °
H ×1 at 0.3637 0.7698 0.9392; neighbours 1 O at 0.97 Å
H ×1 at 0.2710 0.1266 0.2764; neighbours 1 O at 1.00 Å
H ×1 at 0.8012 0.4524 0.9667; neighbours 1 O at 0.97 Å
H ×1 at 0.6491 0.9666 0.5242; neighbours 1 O at 0.97 Å
W ×1 at 0.4404 0.3082 0.0326; neighbours 5 O at 1.74–2.38 Å
W ×1 at 0.9858 0.0141 0.4350; neighbours 6 O at 1.70–2.19 Å
W ×1 at 0.4765 0.5461 0.4678; neighbours 6 O at 1.70–2.14 Å
W ×1 at 0.0102 0.5346 0.5872; neighbours 6 O at 1.70–2.20 Å
O ×1 at 0.2300 0.5748 0.4316; neighbours 2 W at 1.78–2.20 Å
O ×1 at 0.3348 0.0661 0.0961; neighbours 1 W at 1.74 Å
O ×1 at 0.9244 0.2471 0.4642; neighbours 2 W at 1.87–1.92 Å
O ×1 at 0.6106 0.5840 0.7282; neighbours 1 W at 1.70 Å
O ×1 at 0.3360 0.7267 0.7974; neighbours 1 H at 0.97 Å, 1 W at 1.90 Å
O ×1 at 0.2656 0.2045 0.3944; neighbours 1 H at 1.00 Å, 2 W at 2.00–2.08 Å
O ×1 at 0.9394 0.4882 0.7824; neighbours 1 W at 1.70 Å
O ×1 at 0.8088 0.8723 0.1741; neighbours 1 W at 1.70 Å
O ×1 at 0.0599 0.8216 0.5300; neighbours 2 W at 1.79–2.04 Å
O ×1 at 0.3514 0.4744 0.1373; neighbours 2 W at 1.81–2.14 Å
O ×1 at 0.7484 0.4117 0.0692; neighbours 1 H at 0.97 Å, 1 W at 1.86 Å
O ×1 at 0.7019 0.8677 0.5015; neighbours 1 H at 0.97 Å, 2 W at 2.05–2.09 Å
O ×1 at 0.2551 0.2244 0.7605; neighbours 2 W at 1.76–2.19 Å
O ×1 at 0.6874 0.4694 0.4039; neighbours 3 W at 1.96–2.38 Å
Volume 144.9 Å³ per formula unit, formation energy -1853 kJ/mol

---

W2HO6
Space group Imm2 (No. 44), 18 atoms in the conventional cell
Cell: a = 5.463 Å, b = 7.430 Å, c = 5.510 Å
H ×2 at 0.5000 0.5000 0.4962
W ×4 at 0.0000 0.2516 0.4643; neighbours 6 O at 1.76–2.14 Å
O ×8 at 0.7475 0.2427 0.7602; neighbours 2 W at 1.76–2.14 Å
O ×2 at 0.0000 0.0000 0.5147; neighbours 2 W at 1.89 Å
O ×2 at 0.5000 0.0000 0.0426; neighbours 2 W at 1.90 Å
Volume 111.8 Å³ per formula unit, formation energy -1455 kJ/mol

---